Chapter 2- Office of the Municipal Clerk Flashcards
Appointment /Term of Office (NJSA 40A:9-133.1)
- Within 90 days of Vacancy in the office of the MC by reason of the departure of a registered MC, the Governing Body may appoint a person who does not hold a registered MC certificate to serve as Acting Municipal Clerk for a period not to exceed 1 year commencing the date of vacancy. Any person so appointed, may, with the approval of the DLGS, be appointing as Actng Municipal Clerk for a period of 2 subsequent 1 year terms following the termination of the temporary appointment. No local unit shall fill the position of the MC for more than 3 consecutive years.
Time served as Acting Municipal Clerk may be creditied toward the experience authorized as a substitue for the college education requirement pursuant to section 2 of PL 1985, c 174 (C 40A:9-133.2), but may not be credited toward tenure.
Time as tenure begins on the actual date of appointment as registered MC
What happens in the event of a vacancy in the office of the MC
- An appointment is made for a new term and not for the unexpired term
- W/in 90 days of the vacancy, the governing body may appoint a non RMC as Acting clerk for 1 year term.
a. The person may be appointed for two additional 1 year terms with permission from DLGS. Person appointed must complete a questionnaire from the DLGS submitted with the letter from the Governing Body for the Director’s review. No approvals for temporary positions will be granted without provision of these 2 documents. - Time served as Acting Clerk may not be credited as time served as Municipal Clerk for the purpose of tenure.
- A person holding an RMC cannot be an Acting Clerk.
- If a Governing Body fails or refuses to comply with this section, the Director may order the Governing Body to comply by a certain date which shall afford the Governing Body a reasonable time within which to comply.
Requirements for appointment as Registered Municipal Clerk & for application to take the exam for certification as RMC
- At least 21 yrs old
- Citizen of US
- of good and moral character
- Have a high school diploma or an equivalent certificate accepted by the Commissioner of Education
- Completion of at least 2 yrs of education at a college of recognized study which can be substituted for year-for-year full time experience or equivalent part-time experience in county or local govt performing duties relative to those performed by MC
The page is interrupted here by a data listing:
Reaction thermochemistry, calculated (gas phase, 298.15 K, ±4 kJ/mol)

reaction,ΔH (kJ/mol)
Cc1ccc(-c2ccc(Br)[nH]2)cc1 + chlorine (ClCl) = Cc1ccc(-c2ccc(Br)[nH]2)c(Cl)c1 + hydrogen chloride (Cl),-120
Cc1ccc(-c2ccc(Br)[nH]2)cc1 + chlorine (ClCl) = ClCc1ccc(-c2ccc(Br)[nH]2)cc1 + hydrogen chloride (Cl),-114
CP(CNCCN)C1Cc2c[nH]c(Cl)c2C1B(O)O + methane (C) = CCNCP(C)C1Cc2c[nH]c(Cl)c2C1B(O)O + methylamine (CN),24
CP(CNCCN)C1Cc2c[nH]c(Cl)c2C1B(O)O + nitric acid (O[N+](=O)[O-]) = CP(CNCCN)C1Cc2c([N+](=O)[O-])[nH]c(Cl)c2C1B(O)O + water (O),-129


Geometry and vibrations, calculated (isolated molecules, Å, at the energy minimum):

COP(=O)(OC)OCOC(C)=O, C5H11O6P

Frequencies (harmonic, cm-1): 19, 41, 61, 72, 95, 99, 111, 124, 139, 174, 194, 238, 314, 320, 378, 406, 454, 488, 526, 566, 612, 699, 754, 850, 859, 882, 1007, 1059, 1074, 1101, 1114, 1131, 1181, 1192, 1195, 1219, 1220, 1268, 1341, 1343, 1409, 1463, 1480, 1486, 1486, 1488, 1506, 1510, 1511, 1518, 1521, 1816, 3057, 3058, 3065, 3112, 3141, 3141, 3144, 3170, 3172, 3184, 3187
Zero-point energy: 112.3 kcal/mol
Entropy at 298.15 K (vibrations below 60 cm^-1 counted as 60): 511.7 J/(mol K)
Rotational constants (GHz): 1.512, 0.546, 0.507

23
COP(=O)(OC)OCOC(C)=O C5H11O6P
H -0.1190 1.8456 -2.8529
O -0.4222 -0.1169 0.9455
C 0.7277 -1.5628 -1.4171
H 0.9233 -2.5554 -1.0200
P 1.1556 -0.3470 0.8466
H -1.1183 3.2216 -2.4180
H -1.9847 1.1194 1.1511
H 1.7243 -1.2694 3.3966
O 1.9420 0.7070 1.4610
H 1.3974 -2.9895 3.0740
O 1.4616 -0.5818 -0.6682
H -0.3384 -1.3477 -1.3763
O -2.3931 0.6451 -1.1772
H 0.0531 -1.8251 3.1066
O -0.6995 1.8389 -0.2897
H 1.0862 -1.4931 -2.4379
O 1.2827 -1.7965 1.4378
H -1.8281 1.8805 -3.3588
C -1.1281 2.1457 -2.5752
C -0.9223 1.2011 0.9508
C 1.1000 -1.9718 2.8496
H -0.3896 1.8030 1.6794
C -1.5106 1.4489 -1.3078

COP(=O)(OC)OCOc1ccccc1, C9H13O5P

Frequencies (harmonic, cm-1): 18, 23, 51, 68, 74, 80, 115, 118, 163, 171, 220, 242, 291, 320, 354, 416, 420, 463, 499, 513, 532, 549, 614, 646, 704, 768, 773, 796, 840, 879, 885, 911, 982, 1000, 1016, 1034, 1046, 1095, 1103, 1111, 1133, 1171, 1182, 1192, 1194, 1197, 1220, 1223, 1266, 1312, 1319, 1352, 1361, 1456, 1485, 1487, 1493, 1509, 1511, 1515, 1518, 1520, 1536, 1640, 1652, 3057, 3058, 3085, 3141, 3145, 3169, 3170, 3173, 3186, 3193, 3206, 3213, 3224
Zero-point energy: 139.2 kcal/mol
Entropy at 298.15 K (vibrations below 60 cm^-1 counted as 60): 534.4 J/(mol K)
Rotational constants (GHz): 1.275, 0.285, 0.284

28
COP(=O)(OC)OCOc1ccccc1 C9H13O5P
C -0.4019 -2.5319 -3.2858
C -1.5608 -0.5544 -2.5365
H -2.1830 0.3882 1.6032
H 0.4854 2.9131 -0.1727
C -0.0538 -2.8146 -1.9728
C 1.1273 2.0597 -0.3756
O 1.2586 0.6804 3.1585
P 0.3983 1.1251 1.9301
O -0.2342 -0.2741 1.5391
H 0.5412 -3.6879 -1.7463
H 2.0482 2.3796 -0.8502
C -0.4481 -1.9782 -0.9297
C -1.5707 -0.3233 1.0596
H -1.4357 -1.1620 -4.5806
H -0.0873 -3.1858 -4.0858
H 2.3903 1.2345 4.7459
C 2.0495 1.6793 3.8183
C -1.2111 -0.8526 -1.2219
H 0.6088 1.3475 -1.0141
O 1.5082 1.4256 0.8553
O -0.5742 2.1939 2.1233
H -0.1397 -2.1948 0.0811
C -1.1561 -1.3942 -3.5627
H 1.4456 2.5599 4.0264
H -2.1522 0.3290 -2.7295
H -1.8963 -1.3508 1.2076
H 2.9006 1.9454 3.1959
O -1.6568 0.0436 -0.2802

COP(=O)(OC)OCS(C)(=O)=O, C4H11O6PS
Re-Appointment of RMC
Reappointment of incumbent MC within 60 days of expiration of prior term shall date back to the expiration date of the inital term (for purposes of tenure).
Education Requirements for RMC
RMC must show proof of completion of the following courses offered through Rutgers to the Division of Local Services:
Intro to the Duties of the Municipal Clerk
Advanced Duties of the Municipal Clerk
Local Election Administration
Information and Records Management
Municipal Finance Administration for Clerks
- Director of DLGS conducts exam for cert as RMC
- All MC certificates are issued pursuant to this statue shall be renewed upon application, payment of the required fee, and verification that the applicant has met the requirements :
- Renewal shall be for a period of 2 yrs
- Renewal date shall be thirty days prior to the expiration date - Nothing in statute shall be construed as requiring a Governing Body to pay any of the costs an individual may incur in complying with the reuqirements for an RMC certificate
Certification Application
- Proof shall be provided on the application forms for the examination in the manner as prescribed by the Director
- Each application shall be accompanied by a fee of $5 made payable to the $50
- Upon successful completion of the exam, an RMC certificate shall be issued for $50
Each RMC will submit:
- Proof of earning at least 2.0 continuing education units in subject ares related to the statutory duties of the MC and minimum contact hours as prescribed by the Director. A continuing education unit equals 1 contact hours. Contact hours must be:
- Elections: 2 contact hours
- Finance: 2 contact hours
- Licensing: 2 contact hours
- Professional Development: 2 contact hours
- Records: 2 contact hours
- Ethics: 3 contact hours
- Remaining 7 contact hours can be earned in Information Technology or in any of the above subject areas
- Payment of $50 to State Treasurer
- If RMC has lapsed by failing to renew the certificate, a new application and certificate shall be required. If application is made within 6 months of the expiration, the application can be made in the same manner as renewal by the application shall be accompanied by the fee for a new application; provided however that such application may be made in the same manner as a renewal within twelve months of the expiration of the certificate if the Director determines that either of the following circumstances prevents a certificate holder from earning the required continuing education units within 6 months of the expiration of the certificate: a flood, hurricane, superstorm, tornado or other natural disaster and a state of emergency has been declared or in the even of a medical event ofor cndition
Continuation f the Office of the Municipal Clerk
An RMC who has served for 3 consecutive year & is reappointed as MC cannot be removed from office except for good cause shown after a fair and impartial hearing by the Director or designee of the DLGS.
-Good cause may include failure of MC to meet the continuing education requirements set forth in the statute
Salaries Wages & Compensation
- Determined by ordinance for elective officials, managerial, executive and confidential employees
- Unless Governing Body can show good cause, it cannot deny an increase in salary given to all other municipal officers and employees to the MC, Tax Assessor, CFO, or Tax Collector
- GB cannot decrease the salary of Clerk, Tax Assessor, CFO, or Tax Collector unless a similar reduction is imposed for other municipal officers and employees
Revocation or Suspension of RMC
May be revoked by Director for dishonest practices, willful or intentional failure, neglecct or refusal to comply with the Constitution or laws; or other good cause
- Governing Body may request a review by the Director
- No RMC can be revoked without proper hearing by the Director after due notice
- If Cert is revoked, Clerk will be removed from office by the Director, the office declared vacant, and the clerk shall not be eligible to hold that office or make application for new certification for a period of 5 yrs from date of revocation
Legal Defense
-GB shall provide for the defense of any action or legal proceeding directly related to the official duties of MC except for criminal proceeding instituted by municipality or a disciplinary proceeding instituted by the municipality
Deputy Municipal Clerk
- Position, term of appointment, compensation, power, duties and functions created by ordinance
- Full powers of MC in absence of the clerk
- Not covered by laws pertaining to tenure or salary, wages and compensation for MC
- Municipalities of first class with population more than 240,,000 may appoint 2 deputy clerks
Core Duties of MC
- Secretary of the Municipal Corporation
- Secretary to the Governing Body
- Chief Administrative officer of all elections
- Chief Registrar of Votes
- Administrative Officer
- Records Coordinator and Manager
- Other Duties-imposed by state statute and regulations or municipal ordinances or regulations